Help needed with Picaxe maths please

What follows is simulation data that someone left in the piece.
## Crystal structures (calculated, from a machine-learned potential, ±4 kJ/mol per atom)

### Pb3Si2O7
Space group R-3c (No. 167), 216 atoms in the conventional cell
Cell: a = 10.145 Å, c = 38.308 Å
Si ×36 at 0.3983 0.9957 0.5485; neighbours 4 O at 1.61–1.66 Å
Pb ×6 at 0.3333 0.6667 0.4167; neighbours 6 O at 2.48 Å
Pb ×12 at 0.3333 0.6667 0.5075; neighbours 6 O at 2.55–2.60 Å
Pb ×36 at 0.5755 0.9420 0.6289; neighbours 5 O at 2.17–3.01 Å
O ×36 at 0.5327 0.9603 0.5588; neighbours 1 Si at 1.62 Å, 2 Pb at 2.17–2.74 Å
O ×36 at 0.5329 0.8233 0.4597; neighbours 1 Si at 1.64 Å, 3 Pb at 2.35–2.60 Å
O ×36 at 0.4010 0.2958 0.4838; neighbours 1 Si at 1.61 Å, 3 Pb at 2.34–3.01 Å
O ×18 at 0.2881 0.9547 0.5833; neighbours 2 Si at 1.66 Å
Volume 189.7 Å³ per formula unit, formation energy -2519 kJ/mol

### PbSiO3
Space group Pm-3m (No. 221), 5 atoms in the conventional cell
Cell: a = 3.684 Å
Si ×1 at 0.0000 0.0000 0.0000; neighbours 6 O at 1.84 Å
Pb ×1 at 0.5000 0.5000 0.5000; neighbours 12 O at 2.60 Å
O ×3 at 0.0000 0.0000 0.5000; neighbours 2 Si at 1.84 Å, 4 Pb at 2.60 Å
Volume 50.0 Å³ per formula unit, formation energy -972 kJ/mol

### PbUSiO6
Space group P2_1/c (No. 14), 36 atoms in the conventional cell
Cell: a = 6.470 Å, b = 6.849 Å, c = 13.178 Å, β = 103.62 °
U ×4 at 0.4712 0.7745 0.6774; neighbours 7 O at 1.82–2.54 Å
Si ×4 at 0.4105 0.2839 0.5732; neighbours 4 O at 1.61–1.65 Å
Pb ×4 at 0.0703 0.9478 0.8782; neighbours 7 O at 2.26–2.97 Å
O ×4 at 0.1902 0.7206 0.6690; neighbours 1 U at 1.83 Å, 1 Pb at 2.49 Å
O ×4 at 0.2446 0.3103 0.8066; neighbours 1 U at 1.82 Å, 2 Pb at 2.94–2.97 Å
O ×4 at 0.1711 0.3579 0.5199; neighbours 1 Si at 1.62 Å, 2 Pb at 2.26–2.37 Å
O ×4 at 0.4358 0.7398 0.5062; neighbours 1 Si at 1.61 Å, 1 U at 2.23 Å, 1 Pb at 2.86 Å
O ×4 at 0.5229 0.4438 0.6634; neighbours 1 Si at 1.65 Å, 2 U at 2.30–2.39 Å, 1 Pb at 2.81 Å
O ×4 at 0.4118 0.0973 0.6495; neighbours 1 Si at 1.62 Å, 2 U at 2.26–2.54 Å
Volume 141.9 Å³ per formula unit, formation energy -2428 kJ/mol

## Polymorphs of PbSnO3 (±7 meV/atom)

A) R3m, 67.7 Å³ per formula unit, relative energy 40 meV/atom
   Sn: 6 O at 2.01–2.09 Å
   Pb: 9 O at 2.42–2.92 Å
   O: 2 Sn at 2.01–2.09 Å, 3 Pb at 2.42–2.92 Å

B) Pbam, 66.4 Å³ per formula unit, relative energy 34 meV/atom
   Sn: 6 O at 2.03–2.10 Å
   Pb: 8 O at 2.42–3.07 Å
   Pb: 8 O at 2.52–2.89 Å
   O: 2 Sn at 2.03 Å, 2 Pb at 2.75 Å
   O: 2 Sn at 2.07 Å, 4 Pb at 2.52–3.07 Å
   O: 2 Sn at 2.03–2.10 Å, 3 Pb at 2.42–2.89 Å
   O: 2 Sn at 2.06 Å, 2 Pb at 2.48–2.61 Å
   O: 2 Sn at 2.04 Å, 2 Pb at 2.58–2.63 Å

C) R-3, 82.7 Å³ per formula unit, relative energy 0 meV/atom
   Sn: 6 O at 2.05 Å
   Pb: 3 O at 2.25 Å
   O: 2 Sn at 2.05 Å, 1 Pb at 2.25 Å

## Polymorphs of PbSnS2 (±3 kJ/mol)

1) R-3m, 99.1 Å³ per formula unit, relative energy 18.2 kJ/mol; a = 4.120 Å, c = 20.217 Å
   Sn (0.333, 0.667, 0.167): 6 S at 2.88 Å
   Pb (0.667, 0.333, 0.333): 6 S at 2.95 Å
   S (0.667, 0.333, 0.087): 3 Sn at 2.88 Å, 3 Pb at 2.95 Å
2) Pmc2_1, 98.3 Å³ per formula unit, relative energy 0.0 kJ/mol; a = 4.023 Å, b = 4.318 Å, c = 11.316 Å
   Sn (0.500, 0.873, 0.375): 5 S at 2.56–3.31 Å
   Pb (0.000, 0.636, 0.615): 6 S at 2.77–3.32 Å
   S (0.000, 0.733, 0.858): 4 Sn at 2.64–3.31 Å, 2 Pb at 2.78–3.32 Å
   S (0.500, 0.794, 0.152): 1 Sn at 2.56 Å, 4 Pb at 2.77–3.21 Å
3) R3m, 109.9 Å³ per formula unit, relative energy 72.6 kJ/mol; a = 3.842 Å, c = 51.608 Å
   Sn (0.333, 0.667, 0.179): 3 S at 2.60 Å
   Sn (0.333, 0.667, 0.345): 3 S at 2.60 Å
Back to the piece.


Senior Member
In post #2 of this thread, Boriz uses what looks like some very compact code but I can't get my head round the Picaxe maths. Please could someone translate these two lines into conventional maths and explain it for me? I have tried reading the manual but I still can't understand it.

b1=b1+2 max 3//3 and


I'd be much obliged. Thanks.


Senior Member
Picaxe Manual2 :
The division (/) command returns the quotient (whole number) word of a word*word division.
The modulus (// or %) command returns the remainder of the calculation.


Senior Member
Yes, I have read the manual, but the left-right order of calculation plus the modulus combined with the MAX leaves me confused. Perhaps you could rewrite those two expressions in conventional maths for me?


Senior Member
The maths is processed left to right with no precedence.
The line is processed like this:
B1 is added to 2, then that result is limited to 3 then divided by 3 returning the modulus
If b1+2 was 3 then max has no effect and 3//3 would be 0 there was no remainder
If b1+2 was 10 then max 3 would yield 3 as above 3//3 would be 0
If b1+2 was 2 then max 3 would be 2 and 2//3 would be 2


Senior Member
OK. Thanks eggdweather. Got it now.

The piece is interrupted here by calculated results:
~~~
Relaxed crystal structures (calculated, ±1.2 kcal/mol per atom)

BiS
Space group P2/m (No. 10), 20 atoms in the conventional cell
Cell: a = 5.803 Å, b = 15.210 Å, c = 5.870 Å, β = 99.35 °
Bi ×4 at 0.2312 0.1008 0.7403; neighbours 5 S at 2.82–3.23 Å
Bi ×4 at 0.2737 0.3004 0.2536; neighbours 6 S at 2.76–3.11 Å
Bi ×2 at 0.2295 0.5000 0.7492; neighbours 6 S at 2.81–3.08 Å
S ×4 at 0.2740 0.1194 0.2238; neighbours 5 Bi at 2.76–3.09 Å
S ×4 at 0.2341 0.3128 0.7741; neighbours 6 Bi at 2.79–3.23 Å
S ×2 at 0.2655 0.5000 0.2317; neighbours 6 Bi at 2.81–3.08 Å
Volume 51.1 Å³ per formula unit, formation energy -8 kcal/mol

LiV2OF5
Space group P1 (No. 1), 27 atoms in the conventional cell
Cell: a = 5.030 Å, b = 5.364 Å, c = 11.566 Å, α = 98.27 °, β = 102.25 °, γ = 90.56 °
Li ×1 at 0.4113 0.9970 0.8526; neighbours 4 F at 1.91–2.32 Å, 2 O at 1.97–2.45 Å
Li ×1 at 0.7350 0.1807 0.4803; neighbours 3 F at 1.84–2.26 Å, 1 O at 1.95 Å
Li ×1 at 0.6035 0.1656 0.1871; neighbours 4 F at 1.89–2.35 Å, 2 O at 1.94–2.39 Å
V ×1 at 0.3219 0.3281 0.6686; neighbours 1 O at 1.82 Å, 5 F at 1.91–2.03 Å
V ×1 at 0.1801 0.1771 0.3351; neighbours 1 O at 1.82 Å, 5 F at 1.92–2.06 Å
V ×1 at 0.6495 0.6506 0.3361; neighbours 1 O at 1.82 Å, 5 F at 1.95–2.06 Å
V ×1 at 0.8493 0.8496 0.6708; neighbours 1 O at 1.82 Å, 5 F at 1.95–2.02 Å
V ×1 at 0.5210 0.4840 0.0013; neighbours 1 O at 1.85 Å, 5 F at 1.94–2.05 Å
V ×1 at 0.9862 0.0049 0.0033; neighbours 1 O at 1.83 Å, 5 F at 1.90–2.09 Å
O ×1 at 0.1559 0.0546 0.7049; neighbours 2 V at 1.82 Å, 1 Li at 1.97 Å
O ×1 at 0.4980 0.3658 0.3692; neighbours 2 V at 1.82 Å, 2 Li at 1.95–2.39 Å
O ×1 at 0.7104 0.2023 0.0385; neighbours 2 V at 1.83–1.85 Å, 2 Li at 1.94–2.45 Å
F ×1 at 0.1855 0.2615 0.9516; neighbours 2 V at 1.93–1.99 Å, 1 Li at 2.17 Å
F ×1 at 0.0601 0.5594 0.7117; neighbours 2 V at 1.91–1.95 Å
F ×1 at 0.3005 0.7882 0.9573; neighbours 1 Li at 1.92 Å, 2 V at 2.05–2.09 Å
F ×1 at 0.1002 0.2641 0.4978; neighbours 1 Li at 1.85 Å, 2 V at 2.00–2.03 Å
F ×1 at 0.2299 0.0816 0.1671; neighbours 1 Li at 1.89 Å, 2 V at 2.01 Å
F ×1 at 0.5437 0.4024 0.8349; neighbours 2 V at 1.94–1.99 Å, 1 Li at 2.32 Å
F ×1 at 0.5188 0.6206 0.6297; neighbours 2 V at 1.99 Å
F ×1 at 0.3639 0.8795 0.3771; neighbours 2 V at 1.92–1.99 Å
F ×1 at 0.6199 0.1365 0.6173; neighbours 1 Li at 1.84 Å, 2 V at 1.97–2.02 Å
F ×1 at 0.4707 0.5780 0.1662; neighbours 2 V at 1.96 Å, 1 Li at 2.35 Å
F ×1 at 0.7683 0.9144 0.8327; neighbours 1 Li at 1.91 Å, 2 V at 1.98–2.03 Å
F ×1 at 0.8533 0.7803 0.4969; neighbours 2 V at 1.95–2.00 Å, 1 Li at 2.26 Å
F ×1 at 0.8194 0.9664 0.2937; neighbours 1 Li at 1.92 Å, 2 V at 2.06 Å
F ×1 at 0.8505 0.7049 0.0443; neighbours 2 V at 1.90–1.96 Å
F ×1 at 0.9384 0.4368 0.2847; neighbours 2 V at 1.93–2.00 Å, 1 Li at 2.21 Å
Volume 100.5 Å³ per formula unit, formation energy -626 kcal/mol

NiGd2O4
Space group I4/mmm (No. 139), 14 atoms in the conventional cell
Cell: a = 3.764 Å, c = 11.916 Å
Gd ×4 at 0.0000 0.0000 0.3642; neighbours 9 O at 2.20–2.71 Å
Ni ×2 at 0.0000 0.0000 0.0000; neighbours 6 O at 1.88–2.14 Å
O ×4 at 0.0000 0.0000 0.1796; neighbours 1 Ni at 2.14 Å, 5 Gd at 2.20–2.71 Å
O ×4 at 0.5000 0.0000 0.5000; neighbours 2 Ni at 1.88 Å, 4 Gd at 2.48 Å
Volume 84.4 Å³ per formula unit, formation energy -476 kcal/mol

Li3InCl6
Space group C2 (No. 5), 120 atoms in the conventional cell
Cell: a = 6.323 Å, b = 10.909 Å, c = 35.294 Å, β = 90.54 °
Li ×4 at 0.3424 0.6629 0.0832; neighbours 6 Cl at 2.47–2.67 Å
Li ×4 at 0.8312 0.8336 0.0833; neighbours 6 Cl at 2.48–2.67 Å
~~~
-- end --

I was also puzzled by b0=b0+b1-1//4 in the case where b0=0 and b1=0.

That would mean that b0=(0+0-1)//4 or -1 mod 4 but I thought that Picaxe can't handle negative numbers?


Correct, the PICAXE math does not "handle" negative numbers.

What happens if the result of a subtraction gives a value less than zero is that the result has under flow.

If you are using a byte variable for the result,
0 - 1 ==> 255
Think of a byte (0 - 255 range) and 0 equates to 256 i.e. The lower 8 bits (= byte) are all zero's.

For a word variable result and during internal math (always performed to 16-bits)
0 - 1 ==> 65535


Ex-Staff (retired)
It seems that "b1=b1+2 max 3//3" is intended to toggle b1 between 0 and 2 every time it is executed. Not sure why it's done that way but would guess "because it works".

An alternative would be -

b1 = b1 ^ 2


Ex-Staff (retired)
So, -1 mod 4 (=3) is evaluated as 65535 mod 4 which is also 3.
That is correct. It's basically creating running a repeating sequence 0 to 3 then switching to a reversed repeating sequence, 3 to 0.

The way I would have done it is ...

b1 = 1
  For w2 = 0 To 20
    LookUp b0,("A","B","C","D"),b2
    SerTxd( b2 )
    b0 = b0 + b1 // 4
  b1 = -b1
Run that through PE6 simulator and you will see "ABCDABCDA..." then it switches to "DCBADCBAD...", then back to "ABCDA..." again.